Input:
+++
Crystal structures (calculated, ±0.05 eV per atom)

### KBa4Fe10As10
Space group I4/m (No. 87), 50 atoms in the conventional cell
Cell: a = 8.745 Å, c = 13.114 Å
K ×2 at 0.5000 0.5000 0.5000; neighbours 8 As at 3.37 Å, 8 Fe at 3.82 Å, 4 Ba at 3.85 Å
Ba ×8 at 0.8929 0.3022 0.5000; neighbours 8 As at 3.32–3.40 Å, 8 Fe at 3.79–3.85 Å, 1 K at 3.85 Å, 3 Ba at 3.93–3.97 Å
Fe ×16 at 0.1997 0.9000 0.2499; neighbours 4 As at 2.39 Å, 4 Fe at 2.76 Å, 3 Ba at 3.79–3.85 Å, 1 K at 3.82 Å
Fe ×4 at 0.0000 0.5000 0.2500; neighbours 4 As at 2.38 Å, 4 Fe at 2.77 Å, 4 Ba at 3.82 Å
As ×16 at 0.0997 0.6988 0.1455; neighbours 4 Fe at 2.38–2.39 Å, 3 Ba at 3.32–3.40 Å, 1 K at 3.37 Å
As ×4 at 0.5000 0.5000 0.1445; neighbours 4 Fe at 2.39 Å, 4 Ba at 3.38 Å
Volume 501.4 Å³ per formula unit, formation energy -14.28 eV per formula unit

### NaBa2Fe6As6
Space group C2/m (No. 12), 30 atoms in the conventional cell
Cell: a = 16.427 Å, b = 5.473 Å, c = 7.098 Å, β = 112.70 °
Ba ×4 at 0.8382 0.5000 0.5001; neighbours 8 As at 3.25–3.40 Å, 8 Fe at 3.77–3.83 Å, 2 Na at 3.81 Å, 3 Ba at 3.99–5.32 Å
Na ×2 at 0.0000 0.0000 0.5000; neighbours 8 As at 3.30–3.32 Å, 8 Fe at 3.80 Å, 4 Ba at 3.81 Å
Fe ×4 at 0.5000 0.2497 0.0000; neighbours 4 As at 2.38 Å, 4 Fe at 2.73 Å, 2 Ba at 3.77 Å, 2 Na at 3.80 Å
Fe ×8 at 0.6669 0.7502 0.0017; neighbours 4 As at 2.38 Å, 4 Fe at 2.73 Å, 3 Ba at 3.79–3.83 Å, 1 Na at 3.81 Å
As ×4 at 0.6182 0.5000 0.2139; neighbours 4 Fe at 2.38 Å, 1 Na at 3.31 Å, 3 Ba at 3.32–3.39 Å
As ×4 at 0.7867 0.0000 0.2133; neighbours 4 Fe at 2.38 Å, 1 Na at 3.30 Å, 3 Ba at 3.32–3.40 Å
As ×4 at 0.9517 0.5000 0.2123; neighbours 4 Fe at 2.39 Å, 2 Ba at 3.25 Å, 2 Na at 3.32 Å
Volume 294.4 Å³ per formula unit, formation energy -7.63 eV per formula unit


Crystal structures (±5 kJ/mol per atom)

### Ba2Fe2Ti2As4O
Space group I4/mmm (No. 139), 22 atoms in the conventional cell
Cell: a = 4.011 Å, c = 27.207 Å
Ba ×4 at 0.0000 0.0000 0.8677
Ti ×4 at 0.0000 0.5000 0.0000
Fe ×4 at 0.0000 0.5000 0.7500
As ×4 at 0.0000 0.0000 0.7026
As ×4 at 0.5000 0.5000 0.9344
O ×2 at 0.5000 0.5000 0.5000
Volume 218.9 Å³ per formula unit, formation energy -1323 kJ/mol

### Ba2Fe4AsP3
Space group Amm2 (No. 38), 20 atoms in the conventional cell
Cell: a = 5.451 Å, b = 5.450 Å, c = 12.357 Å
Ba ×2 at 0.5000 0.5000 0.0037
Ba ×2 at 0.0000 0.0000 0.0025
Fe ×8 at 0.7536 0.2466 0.2488
As ×2 at 0.5000 0.5000 0.3525
P ×2 at 0.0000 0.0000 0.3438
P ×2 at 0.0000 0.5000 0.1577
P ×2 at 0.5000 0.0000 0.1587
Volume 183.5 Å³ per formula unit, formation energy -748 kJ/mol

### Ba7Ga4As9
Space group Pmmn (No. 59), 40 atoms in the conventional cell, origin choice 2
Cell: a = 10.159 Å, b = 16.939 Å, c = 6.744 Å
Ba ×4 at 0.2500 0.5356 0.9532
Ba ×8 at 0.0260 0.6251 0.4466
Ba ×2 at 0.2500 0.2500 0.9076
Ga ×4 at 0.2500 0.1248 0.2641
Ga ×4 at 0.5723 0.2500 0.0684
As ×8 at 0.0414 0.1202 0.0550
As ×4 at 0.2500 0.0109 0.4812
As ×2 at 0.2500 0.7500 0.2000
As ×2 at 0.2500 0.7500 0.6641
As ×2 at 0.2500 0.2500 0.4528
Volume 580.3 Å³ per formula unit, formation energy -2090 kJ/mol
+++

To do:
Count the lines before this that hold "choice"?

Result:
1